Ten-thousand Helicoid Ice Lance

Shiro sneered at the stupid bird. He was just making conversation with it to delay for time. The first attack was just a probing attack that served as a distraction. His real attack was concealed by his Ice Shard Mirage skill which needed some time to be ready. This unique auxiliary arcane arts of Glacier Mirage foxes could not only hide from optical sensing and body heat detection, it could also disrupt the flow of spiritual energy signature from being detected by unsuspecting opponents. Combining this camouflage skill with their long-range frost-attributed attacks made them experts in performing ambushes on the enemies.

However, the mirage skill could not shield from several unique sensing techniques and augury divination methods. Strong penetrative spiritual sense from higher leveled spiritual beasts could break the auxiliary skill almost immediately if the skill was cast individually that is. Nonetheless, when several experts cast the skill together with the assistance of the clan's spirit gathering formation for support, the concealment was almost perfect!

Thousands of spiraled Ice Lances filled the night's sky. They started to spin at an increasing speed. An inconspicuous spiritual energy thread was attached to each blunt end of the spinning lances to Shiro's fluffed up white fur. Since he had fine-tuned his ability to manipulate the spiritual energy for Mom's sake, he noticed he could perform intricate manipulations from any parts of his body. Adding some modification to the ice cone attack was also Mom's suggestion as she commented on them in passing last time.

All those sufferings from endless practicing were worth it!

"Just an ice cone attack? Seriously? Not glamorous at all. Sounded so cheap lah. Change, change, change!" Mom flapped her hand left and right in a most exaggerated manner. "You know what could make it cooler and better? A good Xianxia name! Mommy will think one for you! A grand one! Oh, and, do try to make them into spiral-shaped like this." Mom drew on the cave wall with a twig she randomly fetched from the fireplace. "Not too big, make the core sturdy. You'll see the difference! It'll be so awesome, befitting a regal Xianxia-ish name!"

He chuckled under his breath amusingly while reminiscing on Mom's trash-talking. She even renamed his simple ice cone skill!

Shiro nearly expended all of his available spiritual energy to launch this attack. The ones left were enough to only support the levitating ice platform he was standing on. He needed to end the fight as soon as possible. The unavailability of the frost-attributed spiritual energy meant that he couldn't replenish his energy reservoir easily if the flying spiritual beast could defend it and counterattacked. Nonetheless, he needed to take this gamble as he knew that the flying spiritual beast in front of him was very powerful.

[Let's see what is the difference Mom talked about last time.]

He unleashed the Ten-Thousand Helicoid Ice Lance!

The second Suria saw thousands of gigantic ice spiral lances swarming over her at breakneck speed, her irises turned into the size of a pin-hole; the sense of crisis was overwhelming! She knew the mini-cyclones couldn't withstand the incoming attack. She unhesitatingly burned a drop of her blood essence and cast a high level forbidden art from her bloodline memory, Eye of Windstorm!

The eight mini-cyclones around her enlarged rapidly and merged around her. They then consolidated into a gigantic cyclone with her in the center, where she was safe and sound. The ice attack from the white spiritual beast reached her as soon as she managed to wall herself inside the cyclone. The cyclone was continuously bombarded by the giant ice lances while making deafening sounds!

The sounds of the collision between the two skills were so loud, it alerted all the spiritual beasts in the vicinity. Many scampered around to leave the region while a small number of them hid as deep as they can. The cyclone effectively grounded the large ice lances into ice chunks repeatedly from all sides. Suria heaved a relieved sigh but still didn't put her guard down. Time trickled by as now it became a battle of attrition between them.

Hana was suddenly awake from her deep sleep. She had forcefully exited her cultivation session as a large tremor jolted her into waking up. In her confusion, she looked around only to find no one was around!

"Aiyoo! An earthquake?! Seriously!" She was lamenting on why there was an earthquake when the kids were away. Who was going to save her from her high-rise sojourn?! She didn't know rock-climbing! Obviously she can't climb down by herself TT___TT

Feeling like crying, she immediately contacted her two doted pets via telepathy.

[Ku-chan, Shi-chan! Help, there's an earthquake! Mommy's gonna die!] TToTT

[On the way, Mommy!] Only Kuro replied with a short sentence.

A sudden flap of wings alarmed the panicking aunty. To Hana's relief, it was just her bestie, Markisah. "Markisah! Help! It's the end of the world!"

The little yellow bird sweated as she looked at Hana's panicky demeanor while feeling a little guilty. Although she didn't understand her, she could guess what the aunty was saying.

[How could I tell her that it was the tremor from a battle initiated by my friend from my hometown and the mean fox?] Both Kuro and Shiro were away. She could only nudge her to peer out of the cave entrance to witness the clash between the fox and her gigantic friend.

Hana peered outside and made an incredulous look.

<<<
# Relaxed crystal structures (computed, machine-learned potential, ±0.05 eV/atom)

AlH2P2O9
Space group P1 (No. 1), 42 atoms in the conventional cell
Cell: a = 7.181 Å, b = 8.835 Å, c = 8.872 Å, α = 64.32 °, β = 71.75 °, γ = 68.86 °
Al ×1; neighbours 6 O at 1.81–2.04 Å
Al ×1; neighbours 6 O at 1.81–2.12 Å
Al ×1; neighbours 6 O at 1.80–2.16 Å
P ×1; neighbours 4 O at 1.49–1.57 Å
P ×1; neighbours 4 O at 1.49–1.56 Å
P ×1; neighbours 4 O at 1.50–1.58 Å
P ×1; neighbours 4 O at 1.51–1.56 Å
P ×1; neighbours 4 O at 1.51–1.56 Å
P ×1; neighbours 4 O at 1.47–1.70 Å
H ×1; neighbours 1 O at 0.99 Å
H ×1; neighbours 1 O at 0.99 Å
H ×1; neighbours 1 O at 0.97 Å
H ×1; neighbours 1 O at 0.98 Å
H ×1; neighbours 1 O at 0.98 Å
H ×1; neighbours 1 O at 0.98 Å
O ×1; neighbours 1 H at 0.99 Å, 1 P at 1.54 Å
O ×1; neighbours 1 H at 0.99 Å, 1 P at 1.55 Å
O ×1; neighbours 1 P at 1.52 Å, 1 Al at 1.88 Å
O ×1; neighbours 1 P at 1.56 Å, 1 Al at 2.12 Å
O ×1; neighbours 1 P at 1.49 Å, 1 Al at 1.89 Å
O ×1; neighbours 1 P at 1.49 Å, 1 Al at 1.91 Å
O ×1; neighbours 1 P at 1.57 Å, 1 Al at 2.04 Å
O ×1; neighbours 1 P at 1.52 Å, 1 Al at 1.94 Å
O ×1; neighbours 1 P at 1.52 Å, 1 Al at 1.86 Å
O ×1; neighbours 1 P at 1.53 Å, 1 Al at 1.84 Å
O ×1; neighbours 1 P at 1.53 Å, 1 Al at 1.85 Å
O ×1; neighbours 1 P at 1.52 Å, 1 Al at 1.85 Å
O ×1; neighbours 1 H at 0.97 Å, 1 P at 1.58 Å
O ×1; neighbours 1 H at 0.98 Å, 1 P at 1.56 Å
O ×1; neighbours 1 P at 1.50 Å, 1 Al at 1.82 Å
O ×1; neighbours 1 P at 1.51 Å, 1 Al at 1.81 Å
O ×1; neighbours 1 P at 1.53 Å, 1 Al at 1.81 Å
O ×1; neighbours 1 O at 1.35 Å, 1 P at 1.70 Å, 1 Al at 2.16 Å
O ×1; neighbours 1 P at 1.52 Å, 1 Al at 1.80 Å
O ×1; neighbours 1 P at 1.48 Å, 1 Al at 1.88 Å
O ×1; neighbours 1 H at 0.98 Å, 1 P at 1.56 Å
O ×1; neighbours 1 H at 0.98 Å, 1 P at 1.54 Å
O ×1; neighbours 1 P at 1.51 Å, 1 Al at 1.81 Å
O ×1; neighbours 1 P at 1.47 Å, 1 Al at 1.86 Å
O ×1
O ×1
O ×1; neighbours 1 O at 1.35 Å
Volume 154.9 Å³ per formula unit, formation energy -1.891 eV/atom

Rb3Sr
Space group Fm-3m (No. 225), 16 atoms in the conventional cell
Cell: a = 10.677 Å
Rb ×8; neighbours 10 Rb at 4.62–5.34 Å, 4 Sr at 4.62 Å
Rb ×4; neighbours 8 Rb at 4.62 Å
Sr ×4; neighbours 8 Rb at 4.62 Å
Volume 304.3 Å³ per formula unit, formation energy 0.117 eV/atom
Same arrangement of atoms: Rb3Al, Na3In
>>>
Back to the article.

"Isn't that a hornbill? What is Shiro doing?! It's an endangered species!" Hana wasn't happy with Shiro's action. She could tolerate with her pets eating chickens and random birds, but not endangered ones!

Unrelated to the article above, simulation data:
# Crystal structure (calculated, machine-learned potential, ±0.03 eV per atom)

### Cs2NaInF6
Space group Fm-3m (No. 225), 40 atoms in the conventional cell
Cell: a = 8.820 Å
Cs ×8 at 0.7500 0.2500 0.2500; neighbours 12 F at 3.12 Å
Na ×4 at 0.0000 0.0000 0.5000; neighbours 6 F at 2.34 Å
In ×4 at 0.5000 0.0000 0.5000; neighbours 6 F at 2.07 Å
F ×24 at 0.7351 0.0000 0.5000; neighbours 1 In at 2.07 Å, 1 Na at 2.34 Å, 4 Cs at 3.12 Å
Volume 171.5 Å³ per formula unit, formation energy -30.14 eV per formula unit
Same arrangement of atoms: Ba2PuTiO6, K2HgSbCl6, Ba2FeUO6, Sr2CrWO6

Shiro's eyes lit up as he saw the effect of his improved ice cone atta… ehem.. Ten-thousand Helicoid Ice Lance attack. He could feel that he was on par with the bird, but he faintly noticed the balance between their colliding attacks was tipping. He was winning!

[Mom is so unfathomable! Only a slight adjustment could make a big difference…] He quietly pondered what else he could ask Mom and upgrade his skills.

[Ku-chan, Shi-chan! Help, there's an earthquake! Mommy's gonna die!] TT___TT

Speak of the devil! Shiro was delighted when he received Hana's transmission. Before he could arrange the words to explain the current predicament, Mom suddenly talked with anger to him.

[Shi-chan! What are you doing?! Don't kill the bird! It's an endangered species!] Shiro nearly fell down from the floating ice platform from hearing Mom's harsh words.

[Mom, it attacked us! It wanted to eat Big Bro Ku! Just now it was looking for Big Bro Ku! I was just defending our home!] Hana could hear Shiro whinnied while feeling wronged.

The taboo words had touched her reverse scale.

Any mother who heard someone was going to hurt her kids will definitely snap, even if how popular the person was, or in this case, how endangered the animal was. "Trash it until it cannot move. Don't kill it. Let's see who's gonna eat who." Hana turned 180-degree; she was now rearing to give the sorry bird two tight slaps. Both mother and son totally read the situation wrongly.

Shiro blinked.

He grinned in satisfaction. "You read my mind, Mom. A good trashing it is."

Five minutes in, Suria was panicking within the eye of the cyclone. She was reaching her limit. The energy from burning her blood essence was rapidly diminishing by time as the second level of the Tempest series Divine Arts was forcefully unleashed. Her current level of cultivation did not permit her to perform the arcane arts for a prolonged period even after she burned her blood essence for it. Once the skill loses its protective ability, she was certain she will die. At the moment, she felt a deep sense of regret.

If only she listened to Markisah.

Her arrogant self won't permit her to place herself at the level of a normal spiritual beast, even how special the spiritual beast was. She was the daughter of the Ancient World Tree. Her future was bright. Now, her journey will end here due to a single wrong step.

The last bit of the blood essence finally extinguished. The forbidden arts dispersed by itself as she was faced with the incoming attack of the remaining large pikes. Strangely, the pikes exploded into large chunks and bombarded her body, making her vomit blood.

Unrelated to the piece above, numbers from a calculation:
<<<
Crystal structures (calculated, ±0.05 eV per atom)

### Ho4PdGe8
Space group Pmm2 (No. 25), 13 atoms in the conventional cell
Cell: a = 3.928 Å, b = 4.031 Å, c = 16.402 Å
Ho ×1; neighbours 10 Ge at 2.95–3.26 Å, 1 Pd at 3.72 Å, 6 Ho at 3.88–4.03 Å
Ho ×1; neighbours 10 Ge at 2.92–3.09 Å, 6 Ho at 3.93–4.03 Å
Ho ×1; neighbours 10 Ge at 3.04–3.44 Å, 4 Pd at 3.08 Å, 6 Ho at 3.93–4.03 Å
Ho ×1; neighbours 10 Ge at 2.92–3.15 Å, 6 Ho at 3.88–4.03 Å
Ge ×1; neighbours 1 Pd at 2.41 Å, 2 Ge at 2.52 Å, 6 Ho at 3.04–3.09 Å
Ge ×1; neighbours 2 Ge at 2.55 Å, 6 Ho at 2.92–3.26 Å
Ge ×1; neighbours 2 Ge at 2.55 Å, 6 Ho at 2.96–3.15 Å
Ge ×1; neighbours 2 Ge at 2.52 Å, 6 Ho at 2.92–3.39 Å
Ge ×1; neighbours 2 Pd at 2.52 Å, 4 Ge at 2.81 Å, 4 Ho at 2.99–3.40 Å
Ge ×1; neighbours 4 Ge at 2.82 Å, 4 Ho at 3.01–3.05 Å
Ge ×1; neighbours 2 Pd at 2.49 Å, 4 Ge at 2.81 Å, 4 Ho at 2.95–3.44 Å
Ge ×1; neighbours 4 Ge at 2.82 Å, 4 Ho at 3.01–3.06 Å
Pd ×1; neighbours 5 Ge at 2.41–2.52 Å, 5 Ho at 3.08–3.72 Å
Volume 259.7 Å³ per formula unit, formation energy -9.36 eV per formula unit

### Na2InGaP2SO12
Space group P1 (No. 1), 114 atoms in the conventional cell
Cell: a = 8.634 Å, b = 8.648 Å, c = 21.749 Å, α = 89.72 °, β = 89.72 °, γ = 60.20 °
Na: neighbours 6 to 9 O at 2.28–3.04 Å
In: neighbours 6 O at 2.04–2.26 Å
Ga: neighbours 6 O at 1.86–2.15 Å
P: neighbours 4 O at 1.51–1.55 Å
S: neighbours 4 O at 1.45–1.48 Å
O: neighbours 0 to 1 S at 1.45–1.48 Å, 0 to 1 Ga at 1.86–2.15 Å, 0 to 1 P at 1.51–1.55 Å, 0 to 2 Na at 2.28–3.04 Å, 0 to 1 In at 2.04–2.26 Å
Volume 234.9 Å³ per formula unit, formation energy -42.80 eV per formula unit

### Mg15Sn
Space group P-6m2 (No. 187), 16 atoms in the conventional cell
Cell: a = 6.355 Å, c = 10.342 Å
Mg ×1; neighbours 12 Mg at 3.18 Å
Mg ×3; neighbours 10 Mg at 3.15–3.21 Å, 2 Sn at 3.18 Å
Mg ×3; neighbours 12 Mg at 3.16–3.19 Å
Mg ×6; neighbours 11 Mg at 3.16–3.19 Å, 1 Sn at 3.16 Å
Mg ×2; neighbours 12 Mg at 3.16 Å
Sn ×1; neighbours 12 Mg at 3.16 Å
Volume 361.7 Å³ per formula unit, formation energy -0.41 eV per formula unit
Same arrangement of atoms: Mg15Mn, Mg15Sb, Mg15Co, LiMg15


# Crystal structures (computed, ±5 kJ/mol per atom)

Na5AuH36Te2O28
Space group P-1 (No. 2), 72 atoms in the conventional cell
Cell: a = 5.896 Å, b = 8.875 Å, c = 12.577 Å, α = 98.42 °, β = 97.93 °, γ = 93.76 °
Na ×1 at 0.0000 0.0000 0.5000; neighbours 6 O at 2.33–2.48 Å
Na ×2 at 0.6526 0.6716 0.0445; neighbours 6 O at 2.33–2.54 Å
Na ×2 at 0.6758 0.7783 0.3189; neighbours 6 O at 2.28–2.50 Å
Te ×2 at 0.8211 0.7536 0.8054; neighbours 6 O at 1.84–2.01 Å
H ×2 at 0.1456 0.7115 0.7022; neighbours 1 O at 0.98 Å
H ×2 at 0.4073 0.7664 0.8337; neighbours 1 O at 0.97 Å
H ×2 at 0.1200 0.4805 0.7918; neighbours 1 O at 0.99 Å
H ×2 at 0.3822 0.5233 0.8178; neighbours 1 O at 0.97 Å
H ×2 at 0.0098 0.6889 0.5158; neighbours 1 O at 0.97 Å
H ×2 at 0.7903 0.7393 0.5605; neighbours 1 O at 0.99 Å
H ×2 at 0.4268 0.6468 0.6168; neighbours 1 O at 0.99 Å
H ×2 at 0.2679 0.4919 0.5748; neighbours 1 O at 0.97 Å
H ×2 at 0.8334 0.1904 0.6618; neighbours 1 O at 0.98 Å
H ×2 at 0.8980 0.0671 0.7349; neighbours 1 O at 0.97 Å
H ×2 at 0.5578 0.0596 0.8537; neighbours 1 O at 0.98 Å
H ×2 at 0.2992 0.0100 0.8293; neighbours 1 O at 0.96 Å
H ×2 at 0.7244 0.4244 0.6849; neighbours 1 O at 0.99 Å
H ×2 at 0.6702 0.3586 0.5605; neighbours 1 O at 0.97 Å
H ×2 at 0.7876 0.4575 0.8942; neighbours 1 O at 0.98 Å
H ×2 at 0.8344 0.3589 0.9880; neighbours 1 O at 0.97 Å
H ×2 at 0.4798 0.9096 0.6211; neighbours 1 O at 0.98 Å
>>>

The huge body fell down like a meteor and caused an earthquake. A large crater as large as a small lake was formed.

[Whatever it is, I will not surrender to them. I will fight to the end…] Suria tried to stand up as her eyes were getting blurry. She knew her fate. Once she lost her consciousness, even if she was not dead, she'll be the prey instead.

As she nearly lose her consciousness, at the periphery of her sight, she saw a humongous snake moving towards her!

Damn Markisah. The snake is actually an Ancient Lord. Why didn't you explain properly. I have no chance at all from the beginning…

She could only hear a young man's voice telling her to sleep before finally losing consciousness.


"How was it?" Hana asked the little bird with worry. Kuro had returned with a huge hornbill towed to his tail. He was in his real form as he glided in the air elegantly while flapping her bat-like maroon wings. Her worry stemmed from fearing for Markisah's friend's little life. If the bird couldn't save itself, Hana hadn't decided if its body will enter their pot as tomorrow's meals. She won't know how to face Markisah if it turned that way.

"She's alright! Don't worry, Suria didn't die. She's just unconscious. I'm sure when she wakes up, she'll definitely agree to help properly this time." Markisah chirped happily while simultaneously being translated by the bored Kuro. She still hadn't realized that she was selling her old friend in favor of Hana. She was just feeling glad that the notorious duo didn't directly eat Suria on the spot just now.

The unfortunate Suria had never met with Kuro; she was a total recluse and was not willing to leave the ancient tree except for very few occasions. Although her name spread far and wide, she hadn't taken the time to be abreast with the information of the current powerhouses in the vicinity due to her arrogance. Naturally, she had a lack of contact with the outside world and occasionally hunted for other spiritual beasts for nutrients and energy building. Although the lightning snake was considered a 'young' local celebrity, it didn't quite reach Suria's ears. The World Tree was quite far from Kuro's territory and its surroundings after all.

Hana clapped merrily. "Excellent! You're really my lucky star, Markisah! Thank you for bringing your friend over! Now we have everyone, let's follow the plan and move out in seven days' time. Hopefully, she will be able to recover enough by that time.". Hana didn't know the Lord of the Tri-colored Ancient World Tree's true intention. She was simply happy that an expert literally falls down from the sky when she needed one.

Everyone nodded seriously. In their hearts, they were extremely nervous but tried their best not to show it. They believed in Hana's ability to strategize wholeheartedly. After being together with the aunty, they realized that her mind was more complicated than they thought and had the ability to think various creative solutions even without the help of 'Papa' from the black rectangular treasure. She just needed a resolute conviction to firm up her resolve before making a decision to perform certain tasks.

The subjugation of these Elemental Fiends was very important for their Mistress as it directly related to how she could find her way back home. No matter how Kuro and Shiro tried to connect with each other as a family, they were essentially Hana's eternal guardians who will live and die with her no matter what. They knew that Hana needed to do this and no amount of coaxing will stop her from progressing with the plan. Her heart was deeply affected by the previous altercation between her and her real family members somewhere out there.

Until now, Kuro nor Shiro still couldn't decipher Hana's origin and especially how did she reach their place. They too were concerned and feeling complicated about the matter. In their hearts, they sincerely hoped that Hana could find what she was looking for but they were hopeful it will not be too soon. They believed, as long as they were beside her protecting her wholeheartedly, she will be able to survive and even transcend to an extremely strong entity one day. However, if she wanted to leave, they will not stop her and willingly will follow. After all, Hana had promised to bring them along.


The battered spiritual bird woke up a day later only to be surrounded by the intimidating duo. Under their glare, she and Hana came to an agreement while establishing some terms between the two of them. Suria was pleasantly surprised with Hana's laid-back attitude towards her although the aunty knew she had harbored malicious intentions towards her before. She was confused but felt full of gratitude. She then realized Hana's two guardians' true strength. The fox was slightly stronger than her, while the snake was a whole level above her! From the beginning, she never even has the slightest chance.

She was slightly bitter with her own rash actions.

"You're strong. Let's spar again in the future. I won't admit defeat." Suria spoke quietly at Shiro.

Shiro raised a brow and answered after a short pause, "Sure. You're not bad either." She took off towards the horizon without looking back while trying her hardest to maintain some semblance of dignity.

Hana saw her flew away spiritedly and only shook her head with a smile.

[Another tsun~ tsun~ here!]

Hana sat in a lotus position while focusing on her shared vision with Kuro. It was two days before the implementation of the plan. Everything was ready except for a single point. Kuro and Hana were working together with their shared senses and sight while discussing deeply. Her irises were ruby red while her gaze was empty. As usual, Shiro prowled around her in restlessness while staying vigilant.

Both Hana and Kuro were actually in a very vulnerable state during soul-link; a premature disruption might lead to the soul and internal body injury. Both kinds of injuries were very hard to cure as compared to physical ones.

[Found it!] Hana nodded in satisfaction. [Ku-chan, check the scale of the nest before you retreat. Find the right route tonight so that you won't get lost during the operation later.]

[Noted, Mommy.]

[Now, everything is in place. Only the east winds remain.] Hana pondered mysteriously with a smile.


Authors' Note:

1) tsun~ tsun~ = a short for tsundere

2) Only the east winds remain = waiting for favorable condition (as in fengshui or instinct). For olden days sailors, the notion was quite true. They really needed to wait for good wind before setting sail.